[Task]
One line further on contains "C2/c (No.". Quote it in full.

[Data]
<<<
Crystal structure (computed, from a machine-learned potential, ±0.03 eV per atom)

Ni11Ge2Se4
Space group P4mm (No. 99), 17 atoms in the conventional cell
Cell: a = 3.602 Å, c = 18.122 Å
Ni ×2 at 0.0000 0.5000 0.4081; neighbours 2 Se at 2.43 Å, 2 Ge at 2.49 Å, 2 Ni at 2.51 Å
Ni ×2 at 0.5000 0.0000 0.9004; neighbours 2 Se at 2.33 Å, 2 Ni at 2.51 Å, 2 Ge at 2.51 Å
Ni ×2 at 0.5000 0.0000 0.0932; neighbours 2 Se at 2.32 Å, 2 Ge at 2.51 Å, 2 Ni at 2.51 Å
Ni ×2 at 0.0000 0.5000 0.6009; neighbours 2 Se at 2.33 Å, 2 Ni at 2.50 Å, 2 Ge at 2.52 Å
Ni ×1 at 0.0000 0.0000 0.5050; neighbours 8 Ni at 2.50 Å, 4 Ge at 2.55 Å
Ni ×1 at 0.5000 0.5000 0.9966; neighbours 8 Ni at 2.51 Å, 4 Ge at 2.55 Å
Ni ×1 at 0.5000 0.5000 0.3009; neighbours 5 Se at 2.30–2.57 Å
Ge ×1 at 0.0000 0.0000 0.9967; neighbours 12 Ni at 2.51–2.55 Å
Ge ×1 at 0.5000 0.5000 0.5034; neighbours 12 Ni at 2.49–2.55 Å
Se ×1 at 0.0000 0.0000 0.3185; neighbours 8 Ni at 2.43–2.57 Å
Se ×1 at 0.5000 0.5000 0.8190; neighbours 4 Ni at 2.33 Å
Se ×1 at 0.5000 0.5000 0.1739; neighbours 5 Ni at 2.30–2.32 Å
Se ×1 at 0.0000 0.0000 0.6823; neighbours 4 Ni at 2.33 Å
Volume 235.1 Å³ per formula unit, formation energy −6.14 eV per formula unit

-----

# Relaxed crystal structures (calculated, ±0.05 eV per atom)

### WH12N3O3F3
Space group P1 (No. 1), 22 atoms in the conventional cell
Cell: a = 5.611 Å, b = 5.988 Å, c = 6.496 Å, α = 107.71 °, β = 106.70 °, γ = 94.30 °
H ×1 at 0.6258 0.2373 0.4828; neighbours 1 N at 1.02 Å
H ×1 at 0.8590 0.4563 0.5464; neighbours 1 N at 1.03 Å
H ×1 at 0.8211 0.1971 0.3310; neighbours 1 N at 1.03 Å
H ×1 at 0.9278 0.2134 0.6105; neighbours 1 N at 1.03 Å
H ×1 at 0.1779 0.5865 0.9722; neighbours 1 N at 1.01 Å
H ×1 at 0.4345 0.7742 0.1654; neighbours 1 N at 1.01 Å
H ×1 at 0.3793 0.2829 0.8367; neighbours 1 F at 1.06 Å
H ×1 at 0.7142 0.5005 0.0703; neighbours 1 F at 0.95 Å
H ×1 at 0.2926 0.8085 0.5294; neighbours 1 N at 1.02 Å
H ×1 at 0.3610 0.7203 0.7563; neighbours 1 N at 1.03 Å
H ×1 at 0.3348 0.5276 0.4956; neighbours 1 N at 1.03 Å
H ×1 at 0.5854 0.7493 0.6397; neighbours 1 N at 1.04 Å
W ×1 at 0.0955 0.0316 0.0261; neighbours 3 O at 1.74–1.82 Å, 1 N at 1.98 Å, 1 F at 2.13 Å
N ×1 at 0.8105 0.2739 0.4927; neighbours 4 H at 1.02 Å
N ×1 at 0.2688 0.7580 0.0428; neighbours 2 H at 1.01 Å, 1 W at 1.98 Å
N ×1 at 0.3926 0.7023 0.6035; neighbours 4 H at 1.02–1.04 Å
O ×1 at 0.2828 0.2163 0.3024; neighbours 1 W at 1.76 Å
O ×1 at 0.1678 0.1941 0.8489; neighbours 1 W at 1.82 Å
O ×1 at 0.7913 0.0358 0.0438; neighbours 1 W at 1.74 Å
F ×1 at 0.8020 0.5906 0.2266; neighbours 1 H at 0.95 Å
F ×1 at 0.9044 0.7584 0.7067; neighbours 1 W at 2.13 Å
F ×1 at 0.5448 0.3640 0.8229; neighbours 1 H at 1.06 Å
Volume 196.0 Å³ per formula unit, formation energy -23.30 eV per formula unit

---

### CrSi2
Space group P6_222 (No. 180), 9 atoms in the conventional cell
Cell: a = 4.414 Å, c = 6.337 Å
Cr ×3 at 0.0000 0.5000 0.1667; neighbours 10 Si at 2.47–2.55 Å, 4 Cr at 3.05 Å
Si ×6 at 0.8341 0.6682 0.5000; neighbours 5 Si at 2.46–2.55 Å, 5 Cr at 2.47–2.55 Å
Volume 35.6 Å³ per formula unit, formation energy -0.87 eV per formula unit
Same arrangement of atoms: TaGe2, VSi2

---

### K3NdAs2S8
Space group C2/c (No. 15), 56 atoms in the conventional cell
Cell: a = 10.330 Å, b = 18.685 Å, c = 8.772 Å, β = 116.58 °
K ×4 at 0.5000 0.5040 0.7500; neighbours 8 S at 3.19–3.46 Å
K ×4 at 0.5000 0.7633 0.7500; neighbours 8 S at 3.20–3.42 Å
K ×4 at 0.0000 0.5000 0.5000; neighbours 8 S at 3.11–3.74 Å
>>>

[Answer]
Space group C2/c (No. 15), 56 atoms in the conventional cell